Interior doors-books: features and design
Next comes a table of results. The piece continues afterwards.
'''
# Crystal structures of As2Te3 (computed, ±3 kJ/mol)

A) C2/m, 139.9 Å³ per formula unit, relative energy 0.0 kJ/mol; a = 14.311 Å, b = 3.980 Å, c = 9.862 Å, β = 94.8 °
   Te: 3 As at 2.64–2.97 Å
   As: 3 to 6 Te at 2.64–2.97 Å
B) P2_1/c, 140.4 Å³ per formula unit, relative energy 7.3 kJ/mol; a = 10.289 Å, b = 16.156 Å, c = 6.946 Å, β = 103.3 °
   Te: 2 to 3 As at 2.68–3.05 Å
   As: 3 to 6 Te at 2.68–3.05 Å
C) R-3m, 136.0 Å³ per formula unit, relative energy 8.6 kJ/mol; a = 4.014 Å, c = 29.233 Å
   Te: 3 to 6 As at 2.82–2.96 Å
   As: 6 Te at 2.82–2.96 Å
'''
The piece goes on here.

Interior doors are an indispensable attribute of any home. It can be either an ordinary city apartment or a cozy country house of any size. If recently the choice of such parts was limited to traditional solid canvases, today the situation has changed radically and buyers have the opportunity to choose the doors of the original design. Today we will talk about attractive and convenient doors, called "books".
Advantages and disadvantages
Unusual folding doors-books today are very popular because they have an interesting design that can completely change the image of the living room. Such elements have their own advantages and disadvantages.
Benefits include simple but robust folding design such doors. They can be considered economical, and this applies not only to the price, but also to save free space in the home. This is explained by the fact that when opening and closing these structures do not take up extra space. These characteristics can not boast the classic swing structures.
When folded, sections will always be located within the doorway. In such systems, only one half of the structure is advanced. The door-book differs from the popular door-accordion in that it does not obstruct the opening and looks very unobtrusive. Due to such dimensional characteristics, such structures can be installed in the smallest rooms and even in a narrow hallway.
Another advantage of these non-standard canvases is that they can be easily installed in any doorways. If the product contains only one leaf, then it can be opened in different directions (left and right).
It is worth noting the fact that such door designs are distinguished high security. On their surface is almost impossible to hit. This characteristic is especially relevant if a small child or pets live in the dwelling. In addition, even in situations where drafts are walking in the house, the door will not slam abruptly, making extra noises. Many consumers opt for such specimens, since no door leaf can match them in durability.
Interior design "book" excludes the use of floor rails. Such details make the layout less convenient, so the rejection of those can be safely attributed to the advantages of these systems. Not so long ago, the books with remote control appeared on the market. Using such products is very easy and simple. In addition, they are quite inexpensive and are particularly useful in homes where people with disabilities live.
Despite the large number of positive qualities, folding doors have their drawbacks. First of all, it should be noted that such structures are made of various materials, but still can not boast of high-quality and sufficient sound insulation and heat insulation. As a rule, in the lower part of such systems there are small gaps and slots that allow noise, cool air and drafts. Get rid of this can only install special seals.
Doors-books are very durable and wear-resistant, however, it is worth being neater with models having mirror or glass inserts. Open and close these elements should be careful not to damage fragile materials. High-quality interior door-book should be supplemented with the door closer needed for smooth opening and closing. Also complete with these systems should go lock, which is useful for compliance with all norms of tightness in the joints between the sections.
Design options
Doors-books are issued with various designs. These models are:
- Two-section.
- Four-section.
Two-sectional options consist of a pair of synchronously folding and folding sections, which, as a rule, have the same size. In the four-section copies, of course, there are more sections, which allows to reduce the width of each of them and make the doors more convenient to use.
The correct choice of the number of sections depends largely on the dimensions of the doorway. If it does not exceed 1.5-1.7 m, then two-section structures can be installed, otherwise you should consider purchasing a four-section model.
These door designs are distinguished by a system of guides. If there are 4 doors in the door, then for its proper functioning both upper and lower guides will be needed. If the design consists of 2 shutters, then you can do only the top guide. However, the second part will not be superfluous either, since with its help one can avoid skewing of the doors and wear of the sliding mechanism.
In great demand today enjoy folding folding doors. For such options is characterized by the presence of transverse strips, located between the two racks on the sides. Simply put, these parts form a special frame, which in the future may be filled with various auxiliary materials. As a rule, at least 3 levels are present in the king’s doors. Due to this structure, such a structure is more reliable and rigid.In our time, folding tsargovye models are widespread due to its durability, wear resistance and design.
Considering the design features of folding doors, you can select the following options:
- unilateral;
- bilateral;
- symmetrical;
- asymmetrical.
Materials and methods of registration
Fashionable interior doors-books are made of various materials. Let's take a closer look at the range of such products that modern manufacturers offer us.
Environmentally friendly and safe for human health are wooden models. Most often in the production of such structures is used inexpensive, but attractive pine. However, you can purchase a tougher and more durable version made from maple, beech or oak. Such specimens are much more expensive, but they look very rich and serve for many years.
Wood constructions are recommended to be used in elegant classical interiors. In addition to the beautiful appearance, these models have quite good heat retaining properties. Choosing a wooden door "book", it is necessary to take into account the fact that it will need special care.The surface of a natural material must be treated from time to time with special protective agents that will protect the structure from burnout, drying and cracking.
More affordable and common are simple doors made of laminated chipboard or MDF. Products from such materials often repeat natural wood and are wear-resistant, but more often they have a rustic and unpresentable appearance. Choosing a truly unique and attractive door from such raw materials is not so easy.
It is worth noting the fact that Items made of laminated chipboard are toxic. The composition of this wood-shaving material contains formaldehyde resins, which are released under high temperature conditions. These substances have an adverse effect on human health.
You can avoid unpleasant consequences if you purchase a door from class E-1 chipboard or a model upholstered with veneer.
At the peak of popularity today are beautiful glassware. Often this fragile material is combined with plastic of different colors.Look like these door-books are very original in a modern interior. For the production of folding door structures used two types of glass:
[a data listing, not part of this piece]
/*
# Relaxed crystal structure (computed, ±0.05 eV/atom)

### DyRhIn5
Space group P4/mmm (No. 123), 7 atoms in the conventional cell
Cell: a = 4.560 Å, c = 7.368 Å
Dy ×1 at 0.5000 0.5000 0.0000; neighbours 12 In at 3.18–3.22 Å, 2 Rh at 3.68 Å, 4 Dy at 4.56 Å
In ×1 at 0.0000 0.0000 0.0000; neighbours 8 In at 3.18 Å, 4 Dy at 3.22 Å
In ×4 at 0.0000 0.5000 0.6998; neighbours 2 Rh at 2.71 Å, 7 In at 2.94–3.22 Å, 2 Dy at 3.18 Å
Rh ×1 at 0.5000 0.5000 0.5000; neighbours 8 In at 2.71 Å, 2 Dy at 3.68 Å
Volume 153.2 Å³ per formula unit, formation energy -0.552 eV/atom

# Relaxed crystal structures (±0.05 eV per atom)

Li3Zn
Space group Fm-3m (No. 225), 16 atoms in the conventional cell
Cell: a = 6.434 Å
Li ×8; neighbours 4 Li at 2.79 Å, 4 Zn at 2.79 Å
Li ×4; neighbours 8 Li at 2.79 Å
Zn ×4; neighbours 8 Li at 2.79 Å
Volume 66.6 Å³ per formula unit, formation energy -0.26 eV per formula unit
Same arrangement of atoms: GeBi3, Sn3Bi

Cs2Li2TiO4
Space group P-1 (No. 2), 18 atoms in the conventional cell
Cell: a = 5.789 Å, b = 5.886 Å, c = 9.230 Å, α = 83.10 °, β = 73.96 °, γ = 86.64 °
Cs ×2; neighbours 10 O at 3.01–3.92 Å
Cs ×2; neighbours 8 O at 2.91–3.98 Å
Li ×2; neighbours 4 O at 1.87–2.34 Å
Li ×2; neighbours 4 O at 1.96–2.06 Å
Ti ×2; neighbours 4 O at 1.78–1.85 Å
O ×2; neighbours 1 Ti at 1.82 Å, 2 Li at 1.87–2.03 Å, 4 Cs at 2.99–3.51 Å
O ×2; neighbours 1 Ti at 1.85 Å, 3 Li at 1.95–2.06 Å, 4 Cs at 3.01–3.98 Å
O ×2; neighbours 1 Ti at 1.78 Å, 6 Cs at 2.91–3.53 Å
O ×2; neighbours 1 Ti at 1.85 Å, 3 Li at 1.96–2.34 Å, 4 Cs at 3.16–3.60 Å
Volume 150.0 Å³ per formula unit, formation energy -22.20 eV per formula unit
*/
(end of the data)
- transparent, matte and multi-colored options;
- polished and sandblasted canvas.
Mirror surfaces are often complemented with tinted and metallic elements. Using such door models, care must be taken to ensure that the structure does not split and crack. The most reliable are instances of durable tempered glass. It is almost impossible to harm this material.
The most affordable cost are lightweight plastic doors. This material is resistant to moisture and moisture, so high-quality plastic door can be installed not only in the living room or bedroom, but also in the bathroom or in the kitchen. Another advantage of this affordable material is its color variety.
It is worth noting wear resistance and durability of plastic products. Over the years, they do not lose their attractive appearance.
However, it is not recommended to install such constructions in places of access to direct sunlight, since plastic tends to fade in such conditions.
The most common are standard white models. They look laconic and fresh, so they can be arranged in interiors of various styles. Modern manufacturers produce many more lively and interesting options, painted in a variety of shades.
Installation Features
Folding doors, books can be installed in a variety of rooms. Here an important role is played by the material from which the canvas is made. For example, beautiful wood models are not recommended to be mounted in the kitchen or in the bathroom, as this natural material can suffer greatly in high humidity conditions. For such rooms, it is best to select designs from inexpensive plastic or metal.
As the entrance door of the model-book does not apply. This is due to the too low stiffness of such products. An exception can be made only if you select an option to exit to the courtyard or straight from the house to the garage.
Turn to the more original and fresh design ideas work if you buy a door with a combined door. In such instances, the lower half consists of an opaque material (plastic, wood, chipboard, MDF), and the upper half is made of glass (frosted, transparent or multi-colored).These options look very stylish and modern.
'''
# Crystal structures (calculated, ±0.03 eV per atom)

### Mn3CrP6O24
Space group R3 (No. 146), 102 atoms in the conventional cell
Cell: a = 8.045 Å, c = 21.161 Å
Mn ×3 at 0.3333 0.6667 0.5274; neighbours 6 O at 1.85 Å
Mn ×3 at 0.0000 0.0000 0.6450; neighbours 6 O at 1.87–1.89 Å
Mn ×3 at 0.0000 0.0000 0.3528; neighbours 6 O at 1.85–1.90 Å
Cr ×3 at 0.6667 0.3333 0.4716; neighbours 6 O at 1.79–1.83 Å
P ×9 at 0.3824 0.0470 0.5850; neighbours 4 O at 1.51–1.56 Å
P ×9 at 0.3325 0.3880 0.4155; neighbours 4 O at 1.51–1.57 Å
O ×9 at 0.4640 0.8851 0.3626; neighbours 1 P at 1.53 Å, 1 Mn at 1.87 Å
O ×9 at 0.2997 0.8326 0.5792; neighbours 1 P at 1.51 Å, 1 Mn at 1.85 Å
O ×9 at 0.2246 0.0955 0.5953; neighbours 1 P at 1.52 Å, 1 Mn at 1.89 Å
O ×9 at 0.4816 0.1465 0.5216; neighbours 1 P at 1.56 Å, 1 Cr at 1.83 Å
O ×9 at 0.3401 0.4780 0.4789; neighbours 1 P at 1.51 Å, 1 Mn at 1.86 Å
O ×9 at 0.4758 0.3105 0.4220; neighbours 1 P at 1.57 Å, 1 Cr at 1.79 Å
O ×9 at 0.1327 0.2218 0.4042; neighbours 1 P at 1.51 Å, 1 Mn at 1.90 Å
O ×9 at 0.8842 0.4202 0.6367; neighbours 1 P at 1.53 Å, 1 Mn at 1.85 Å
Volume 395.3 Å³ per formula unit, formation energy -70.30 eV per formula unit

---

### Mn5CrP6O24
Space group P1 (No. 1), 36 atoms in the conventional cell
Cell: a = 8.368 Å, b = 8.373 Å, c = 8.388 Å, α = 60.38 °, β = 60.45 °, γ = 89.97 °
Mn ×1 at 0.0003 0.0004 0.9965; neighbours 6 O at 2.17–2.26 Å
Mn ×1 at 0.9285 0.6422 0.7154; neighbours 6 O at 1.82–1.93 Å
Mn ×1 at 0.4989 0.4990 0.9983; neighbours 6 O at 2.11–2.22 Å
Mn ×1 at 0.5707 0.8587 0.2850; neighbours 6 O at 1.81–1.93 Å
Mn ×1 at 0.0704 0.3563 0.2899; neighbours 6 O at 1.88–2.16 Å
Cr ×1 at 0.4253 0.1417 0.7166; neighbours 6 O at 1.91–2.01 Å
P ×1 at 0.7491 0.9540 0.7967; neighbours 4 O at 1.49–1.56 Å
P ×1 at 0.7490 0.5416 0.5000; neighbours 4 O at 1.50–1.56 Å
P ×1 at 0.7512 0.2513 0.2083; neighbours 4 O at 1.50–1.56 Å
P ×1 at 0.2552 0.7534 0.7808; neighbours 4 O at 1.52–1.54 Å
P ×1 at 0.2487 0.4633 0.5006; neighbours 4 O at 1.52–1.54 Å
P ×1 at 0.2467 0.0354 0.2155; neighbours 4 O at 1.52–1.54 Å
O ×1 at 0.9340 0.5152 0.3603; neighbours 1 P at 1.51 Å, 1 Mn at 1.88 Å
O ×1 at 0.9375 0.2980 0.1876; neighbours 1 P at 1.51 Å, 1 Mn at 1.89 Å
O ×1 at 0.9351 0.1117 0.5950; neighbours 1 P at 1.49 Å, 1 Mn at 2.00 Å
O ×1 at 0.7524 0.9197 0.9957; neighbours 1 P at 1.56 Å, 2 Mn at 1.90–2.19 Å
O ×1 at 0.5662 0.9869 0.8155; neighbours 1 P at 1.50 Å, 1 Cr at 1.91 Å
O ×1 at 0.7408 0.7567 0.8205; neighbours 1 P at 1.56 Å, 2 Mn at 1.91–2.20 Å
O ×1 at 0.7552 0.7429 0.3316; neighbours 1 P at 1.55 Å, 2 Mn at 1.92–2.26 Å
O ×1 at 0.7441 0.5589 0.6786; neighbours 1 P at 1.56 Å, 2 Mn at 1.91–2.21 Å
O ×1 at 0.4340 0.8319 0.5494; neighbours 1 P at 1.52 Å, 1 Mn at 1.81 Å
O ×1 at 0.7443 0.4215 0.0177; neighbours 1 P at 1.56 Å, 2 Mn at 1.93–2.21 Å
O ×1 at 0.2334 0.9146 0.8209; neighbours 1 P at 1.54 Å, 1 Cr at 1.98 Å, 1 Mn at 2.17 Å
O ×1 at 0.4309 0.6225 0.3853; neighbours 1 P at 1.52 Å, 1 Mn at 1.84 Å
O ×1 at 0.5661 0.3812 0.6307; neighbours 1 P at 1.50 Å, 1 Cr at 1.91 Å
O ×1 at 0.7585 0.0854 0.1716; neighbours 1 P at 1.56 Å, 2 Mn at 1.93–2.20 Å
O ×1 at 0.2836 0.5892 0.9455; neighbours 1 P at 1.52 Å, 2 Mn at 2.11–2.16 Å
O ×1 at 0.5694 0.2020 0.4195; neighbours 1 P at 1.50 Å, 1 Cr at 1.93 Å
O ×1 at 0.2644 0.4563 0.3135; neighbours 1 P at 1.54 Å, 2 Mn at 1.96–2.22 Å
O ×1 at 0.2348 0.2659 0.6761; neighbours 1 P at 1.53 Å, 1 Cr at 1.98 Å, 1 Mn at 2.22 Å
O ×1 at 0.2608 0.2290 0.1947; neighbours 1 P at 1.54 Å, 2 Mn at 1.97–2.21 Å
'''
It should be borne in mind that reliable and long-term operation of the door-books is possible only if the installation of high-quality and reliable fittings on a folding mechanism. This requirement should not be neglected. Accessories for door-books include:
- roller mechanism consisting of guide rails and rollers;
- structural supports;
- seals;
- handles;
- clamps;
- clamps.
At selection of all listed spare parts it is necessary to be convinced of their serviceability and high quality. Do not rush to buy accessories. Better initially read the reviews of the products of a company producing such parts.
How to collect?
Many consumers mistakenly believe that it is much more difficult to install convenient and thought-out door-books than the traditional deaf variants of solid construction. However, the installation of such structures is quite realistic to do it yourself. To do this, you need to use special panels that match the dimensions of the doorway. As a rule, the width of these parts does not exceed 300-350 mm.Each detail is attached to the adjacent panel on the hinges.
The last panels, located on the right and left side, should be attached directly to the door jamb. In the upper half of the joint, you should install a steel guide bar. It is better to refer to the chrome or nickel-plated material. After that, the profile mounted rollers, on which the structure will move.
For the most reliable fixation in the door position, you need to install a special stopper. All necessary measurements of the doorway must be carried out before the transition to the installation of the door.
The parameters must be as accurate as possible, otherwise the structure may be deformed or sagging due to its low rigidity.
After proper installation of the entire folding structure, you should adhere to the following recommendations:
- during operation, the rollers and rails in the structure must be lubricated from time to time with engine oil. Such a simple care will prolong the life of the door mechanisms and help to avoid unpleasant sounds at the time of opening / closing the door.
- In no case can not sharply pull and slam such a door.Over time, such operation will lead to inevitable damage to the fabric.
- Such construction should be kept clean. This is especially true of functional components.
Tips for choosing and color solutions
Convenient and stylish door-books are made in various colors. The classic ones are pure white, beige or ashy. Such doors will look organically in many ensembles, making them more attractive and harmonious. Be careful with designs of dark gray or dark brown. These models look expensive and elegant, but in a room with the same dark finish can easily disappear and "disappear."
It is better to install similar options in contrasting light rooms or interiors in pastel colors.
For the eternal classics are different shades of brown. Doors of this color are most common and fit perfectly into almost any ensemble. Often, these compact doors are complemented by elements of glass. It can be both transparent, and opaque or multi-colored. Colorful option should be selected in accordance with the style and shade of furniture in the interior.
In bright ensembles, a colorful door will look too colorful and even annoying, so it is better to choose a calmer option. If we are talking about the interior in classic and pastel colors, then they can be supplemented with models with rich glass details.
Glass doors with black frames / slides look stylish and modern. Such specimens are recommended to be installed in lighter and more contrast rooms. Such a color combination will look fashionable and spectacular.
The selection of folding doors should be approached very thoroughly. First of all, you should contact the proven and quality manufacturers who produce reliable products. An important role is played by the material from which the construction is made, whether it be wood, chipboard or plastic model with a mirror.
It is recommended to choose models made of wear-resistant and environmentally friendly materials.
Do not forget about the design of folding doors. Their stylistic direction and color design should fit perfectly into the interior in which they will be. This is necessary so that the door structure does not become an extra and inharmonious part of the ensemble.
All about the advantages of this type of door, see below.
Options in the interior
Modern doors, books can be installed in different rooms and interiors. For the kitchen, the design of plastic or metal would be an ideal option, since these materials are not afraid of the high humidity of the air that takes place in such rooms. So, in a modern room with snow-white walls and the same light floor glass doors with black frames will effectively stand out. Nearby you can put the same dark dining table and hang mirrored decorative elements on the walls.
Also in the bright kitchen with tiled floor, a soft-caramel wooden construction with narrow and high frosted glass inserts will look cozy. It is advisable to place in the interior details made in the same color scheme as the doors. For example, these could be caramel blinds and a soft-brown flower / tree vase. Such designs look good in the bedrooms.
For example, a snow-white folding door will look harmoniously against the background of pale gray walls and floor, decorated with brown laminate. Put a bed with beige bedding in such a room and dilute the snow-white tones with wall paintings with black frames and a gray chair.
Such door designs are ideal for the design of a studio apartment.For example, using glossy white doors, you can separate the living room area with a dark floor and snow-white walls from a large niche set aside for the sleeping area. Many interiors look spectacular door with photo printing.
However, such options are not recommended to be installed in too colorful interiors and small spaces, otherwise the situation will seem overloaded and cramped.
In a bright kitchen with a glossy stretch ceiling and a golden floor it will look great door design with black guides and inserts of transparent and colored glass of lime color.
An elegant wooden cappuccino door will soften the refined interior of a snow-white kitchen with a dark brown floor. Place a white bar counter with soft brown chairs or an island for cooking. Delicate narrow model of milk chocolate can be installed against the gloomy gray-green wall and floor, lined with soft brown laminate. Support the tandem with a high wooden or ceramic vase next to the door construction. Such simple but attractive solutions can be applied in the elongated hallway "at the fork" of different rooms.